our Mission

Trias strengthens entrepreneurial organizations around the world, that in turn support local entrepreneurs and farmers. Through tailored support for each partner, members get access to advice, small loans or training.This enables them to start a business or grow further. In this way, they gain more independence and sufficient income to give themselves, their families and their community a decent life.

Two pineapple farmers walking near a field in Uganda.
Pineapple farmer in Uganda walking around his property

our Vision

Trias takes a stand against an unfair system in which discrimination, corruption and climate change hinder the prosperity of millions of people. We are therefore resolutely going for system change. Trias wants everyone in the world to be able to become an entrepreneur. Because we think that’s the key to financial security, independence and a sustainable future for many. Trias joins forces with thousands of family entrepreneurs, because by uniting and taking the lead themselves, they are stronger. This is how Trias creates change in society, from the bottom up.

why would you SUPPORT US?

## Calculated bonds broken and formed (gas phase, 298.15 K, bond dissociation enthalpies in kJ/mol, ±2 kJ/mol)

O=CC=COCCO + methane (C) -> COC=CC=O + ethanol (CCO); broken O-C in O=CC=COCCO 292, C-H in methane (C) 438; formed O-C in COC=CC=O 280, C-H in ethanol (CCO) 426; ΔH 730 - 706 = 24 kJ/mol

COC(=O)N1CCN(F)CC1 + chlorine (ClCl) -> COC(=O)N1CCN(F)C(Cl)C1 + hydrogen chloride (Cl); broken C-H in COC(=O)N1CCN(F)CC1 408, Cl-Cl in chlorine (ClCl) 242; formed C-Cl in COC(=O)N1CCN(F)C(Cl)C1 348, H-Cl in hydrogen chloride (Cl) 431; ΔH 650 - 779 = -129 kJ/mol
(end of the data)

If you think it is important to contribute to a better world, than Trias is a valuable partner. Through our commitment, years of experience and above all through our passion, we are your ally to help build a just world with equal opportunities and a sustainable future for everyone. We do not use our time and resource to conduct expensive campaigns, but direct them towards results in the field. If you, like Trias, find this important, your support is meaningful to us and therefore very welcome.

GOALS 2022-2031

We strengthen 88 entrepreneurial organisations, reaching 7.4 million individual members.

We do this by working with them on transparent policies, democratic representation and sound financial management. In this way Trias makes itself superfluous in the long term.

Read everything about it in our strategy note.

Guatemalan woman drinking coffee

our focus

Pictogram for inclusion

inclusion & global citizenship

Women, youth and other minority groups are fairly represented in the management structures of all our partners and help determine policy.

Pictogram for climate change

climate change & environment

Our partners create a sustainability plan so their members start producing more sustainably and are more resilient to violent weather events caused by climate change.

Pictogram for business development

business development & market access

All our partners have services for their members so they can improve their production, in an eco-friendly and inclusive way.